Keep only the lines further on with "Ag3N".

/*
Reactions of solids, 0 K (calculated, from a machine-learned potential)

3 MgSe + 2 YI3 ⟶ 3 MgI2 + Y2Se3
Formation energies (eV): MgSe −3.044; YI3 −6.544; MgI2 −3.808; Y2Se3 −10.983.
ΔE = 3×(−3.808) + 1×(−10.983) − 3×(−3.044) − 2×(−6.544) ≈ −0.19 ± 0.4 eV

6 CsF + Lu2S3 ⟶ 3 Cs2S + 2 LuF3
Formation energies (eV): CsF −5.755; Lu2S3 −11.690; Cs2S −3.743; LuF3 −17.445.
ΔE = 3×(−3.743) + 2×(−17.445) − 6×(−5.755) − 1×(−11.690) ≈ 0.10 ± 0.4 eV

3 Cs2O + Al2Te3 ⟶ 3 Cs2Te + Al2O3
Formation energies (eV): Cs2O −3.516; Al2Te3 −2.827; Cs2Te −3.675; Al2O3 −17.463.
ΔE = 3×(−3.675) + 1×(−17.463) − 3×(−3.516) − 1×(−2.827) ≈ −15.11 ± 0.4 eV

Li2Te + 2 KCl ⟶ 2 LiCl + K2Te
Formation energies (eV): Li2Te −3.60; KCl −4.53; LiCl −4.25; K2Te −3.56.
ΔE = 2×(−4.25) + 1×(−3.56) − 1×(−3.60) − 2×(−4.53) = 0.60 ± 0.2 eV

4 KBr + ZrTe2 ⟶ 2 K2Te + ZrBr4
Formation energies (eV): KBr −4.01; ZrTe2 −3.08; K2Te −3.56; ZrBr4 −7.22.
ΔE = 2×(−3.56) + 1×(−7.22) − 4×(−4.01) − 1×(−3.08) = 4.78 ± 0.3 eV

3 ZnS + Al2Se3 ⟶ 3 ZnSe + Al2S3
Formation energies (eV): ZnS −2.093; Al2Se3 −5.270; ZnSe −1.846; Al2S3 −6.615.
ΔE = 3×(−1.846) + 1×(−6.615) − 3×(−2.093) − 1×(−5.270) ≈ −0.60 ± 0.3 eV

3 MgSe + 2 GaF3 ⟶ 3 MgF2 + Ga2Se3
Formation energies (eV): MgSe −3.044; GaF3 −11.765; MgF2 −11.684; Ga2Se3 −3.712.
ΔE = 3×(−11.684) + 1×(−3.712) − 3×(−3.044) − 2×(−11.765) ≈ −6.10 ± 0.4 eV

CaSe + BaF2 ⟶ CaF2 + BaSe
Formation energies (eV): CaSe −4.6284; BaF2 −12.5812; CaF2 −12.7756; BaSe −4.7889.
ΔE = 1×(−12.7756) + 1×(−4.7889) − 1×(−4.6284) − 1×(−12.5812) ≈ −0.35 ± 0.15 eV

Li2S + MgO ⟶ Li2O + MgS
Formation energies (eV): Li2S −4.63; MgO −6.26; Li2O −6.23; MgS −3.49.
ΔE = 1×(−6.23) + 1×(−3.49) − 1×(−4.63) − 1×(−6.26) = 1.17 ± 0.11 eV

3 MgF2 + La2Se3 ⟶ 3 MgSe + 2 LaF3
Formation energies (eV): MgF2 −11.684; La2Se3 −11.515; MgSe −3.044; LaF3 −17.874.
ΔE = 3×(−3.044) + 2×(−17.874) − 3×(−11.684) − 1×(−11.515) ≈ 1.69 ± 0.4 eV

* * *

2 KI + Cs2Se ⟶ K2Se + 2 CsI   -36 ± 20 kJ/mol
3 Cs2Te + 2 YCl3 ⟶ 6 CsCl + Y2Te3   -376 ± 50 kJ/mol
Li3N + 3 AgF ⟶ 3 LiF + Ag3N   -761 ± 30 kJ/mol
Na2Te + K2Se ⟶ Na2Se + K2Te   -18 ± 17 kJ/mol
Ag2S + CdSe ⟶ Ag2Se + CdS   -21 ± 14 kJ/mol
Na3N + 3 AgI ⟶ 3 NaI + Ag3N   -443 ± 30 kJ/mol

* * *

3 ZnBr2 + Gd2Te3 = 3 ZnTe + 2 GdBr3   -53 ± 10 kcal/mol
Rb2Se + ZnF2 = 2 RbF + ZnSe   -38 ± 4 kcal/mol
3 CaCl2 + La2O3 = 3 CaO + 2 LaCl3   33 ± 5 kcal/mol
3 CaBr2 + 2 LaN = Ca3N2 + 2 LaBr3   92 ± 10 kcal/mol
4 YBr3 + 3 ZrI4 = 4 YI3 + 3 ZrBr4   51 ± 5 kcal/mol
2 KCl + Rb2Te = K2Te + 2 RbCl   0 ± 5 kcal/mol
2 Na2Se + ZrO2 = 2 Na2O + ZrSe2   135 ± 6 kcal/mol
2 La2O3 + 3 HfS2 = 2 La2S3 + 3 HfO2   -153 ± 10 kcal/mol
3 BaF2 + 2 LuI3 = 3 BaI2 + 2 LuF3   -105 ± 3 kcal/mol
2 K2Se + ZrO2 = 2 K2O + ZrSe2   167 ± 6 kcal/mol

* * *

3 MgSe + Nd2O3 ⟶ 3 MgO + Nd2Se3
Formation energies (kcal/mol): MgSe -70.2; Nd2O3 -431.8; MgO -144.3; Nd2Se3 -254.3.
ΔE = 3×(-144.3) + 1×(-254.3) − 3×(-70.2) − 1×(-431.8) ≈ -45 ± 8 kcal/mol

3 LiCl + LaF3 ⟶ 3 LiF + LaCl3
Formation energies (kcal/mol): LiCl -98; LaF3 -412; LiF -148; LaCl3 -257.
ΔE = 3×(-148) + 1×(-257) − 3×(-98) − 1×(-412) = 5 ± 1.7 kcal/mol
*/

Li3N + 3 AgF ⟶ 3 LiF + Ag3N   -761 ± 30 kJ/mol
Na3N + 3 AgI ⟶ 3 NaI + Ag3N   -443 ± 30 kJ/mol